**Data**
Lowest-energy products of mixtures of solids, 0 K (calculated)

Ce2O3 + Eu: no products of lower energy found
RuF3 + Fe → Ru + FeF3   -3.73 ± 0.1 eV
PbF4 + BaF2 → BaPbF6   -0.88 ± 0.06 eV
TaF5 + BiF3: no products of lower energy found
Ho2Te3 + Ag: no products of lower energy found
2 HgO + Pu → 2 Hg + PuO2   -8.96 ± 0.1 eV


Rb2O + B2O3 = 2 RbBO2
Formation energies (eV): Rb2O -3.36; B2O3 -13.42; RbBO2 -10.22.
ΔE = 2×(-10.22) − 1×(-3.36) − 1×(-13.42) = -3.66 ± 0.13 eV

ScN + NdN: no products of lower energy found

Er2Te3 + Ru: no products of lower energy found


TiCl4 + Pd: no products of lower energy found

2 EuF2 + FeF2 → Fe + 2 EuF3
Formation energies (eV): EuF2 -12.49; FeF2 -7.40; Fe 0.00; EuF3 -16.67.
ΔE = 1×(0.00) + 2×(-16.67) − 2×(-12.49) − 1×(-7.40) = -0.96 ± 0.18 eV


BeI2 + Pb: no products of lower energy found

3 RbF + Mg ⟶ 2 Rb + RbMgF3
Formation energies (eV): RbF -5.779; Mg 0.000; Rb 0.000; RbMgF3 -17.923.
ΔE = 2×(0.000) + 1×(-17.923) − 3×(-5.779) − 1×(0.000) ≈ -0.59 ± 0.14 eV

MoCl4 + VCl5 ⟶ MoCl6 + VCl3
Formation energies (eV): MoCl4 -4.795; VCl5 -6.212; MoCl6 -5.414; VCl3 -6.119.
ΔE = 1×(-5.414) + 1×(-6.119) − 1×(-4.795) − 1×(-6.212) ≈ -0.53 ± 0.08 eV

NaBr + YBr3: no products of lower energy found

FeCl2 + Mo: no products of lower energy found

28 GeF2 + 3 Re ⟶ 7 Ge3F8 + Re3Ge7
Formation energies (eV): GeF2 -6.4927; Re 0.0000; Ge3F8 -26.2516; Re3Ge7 -0.1751.
ΔE = 7×(-26.2516) + 1×(-0.1751) − 28×(-6.4927) − 3×(0.0000) ≈ -2.14 ± 0.8 eV

16 Cr2Te3 + 24 Pu ⟶ 23 Cr + 3 Cr3Te4 + 12 Pu2Te3
Formation energies (eV): Cr2Te3 -1.770; Pu 0.000; Cr 0.000; Cr3Te4 -2.389; Pu2Te3 -7.236.
ΔE = 23×(0.000) + 3×(-2.389) + 12×(-7.236) − 16×(-1.770) − 24×(0.000) ≈ -65.68 ± 1.5 eV

MoF6 + SnF4: no products of lower energy found


ScCl3 + UCl6: no products of lower energy found
FeS + Ba -> Fe + BaS   -3.98 ± 0.1 eV
ZnO + Au: no products of lower energy found
Tb2Se3 + W: no products of lower energy found
YbBr3 + CoBr2: no products of lower energy found
Tb2O3 + 2 TiO2 -> Tb2Ti2O7   -1.15 ± 0.18 eV
3 RuF4 + 4 Sm -> 3 Ru + 4 SmF3   -45.49 ± 0.4 eV
In2Se3 + Nd2Se3: no products of lower energy found


SnCl4 + LaCl3: no products of lower energy found
GeF2 + Cd → Ge + CdF2   -79 ± 8 kJ/mol
BF3 + 3 Li → B + 3 LiF   -690 ± 13 kJ/mol
7 Tb2O3 + Tc2O7 → 2 Tb7O12 + 2 TcO2   -348 ± 60 kJ/mol
DyN + Lu → Dy + LuN   -26 ± 20 kJ/mol
5 Rh2Se3 + 10 Bi → Bi2Se3 + 2 RhSe2 + 8 BiRhSe   -328 ± 130 kJ/mol
6 NbBr5 + 10 Tl → Nb3Br8 + 3 NbBr4 + 10 TlBr   -1037 ± 80 kJ/mol
SiF4 + PdF4: no products of lower energy found
MoCl6 + 3 Fe → Mo + 3 FeCl2   -514 ± 19 kJ/mol
RbBr + Ga: no products of lower energy found

-----

# Crystal structures (calculated, ±0.05 eV/atom)

EuCo2Ge2
Space group I4/mmm (No. 139), 10 atoms in the conventional cell
Cell: a = 4.000 Å, c = 10.430 Å
Eu ×2 at 0.0000 0.0000 0.0000; neighbours 10 Ge at 3.15–3.83 Å, 8 Co at 3.29 Å, 4 Eu at 4.00 Å
Co ×4 at 0.0000 0.5000 0.2500; neighbours 4 Ge at 2.35 Å, 4 Co at 2.83 Å, 4 Eu at 3.29 Å
Ge ×4 at 0.0000 0.0000 0.3677; neighbours 4 Co at 2.35 Å, 1 Ge at 2.76 Å, 5 Eu at 3.15–3.83 Å
Volume 83.5 Å³ per formula unit, formation energy -0.533 eV/atom
Same arrangement of atoms: PrRh2Si2, NdCo2As2, BaRu2Sb2, TmCo2Si2

LiCoEu2O4
Space group Imm2 (No. 44), 16 atoms in the conventional cell
Cell: a = 3.372 Å, b = 3.439 Å, c = 17.634 Å
Li ×2 at 0.0000 0.5000 0.5009; neighbours 4 O at 1.95–1.98 Å
Eu ×2 at 0.5000 0.0000 0.1702; neighbours 7 O at 2.47–2.69 Å
Eu ×2 at 0.0000 0.5000 0.3291; neighbours 7 O at 2.24–2.61 Å

**Task**
Repeat everything further up word for word.

**Answer**
Lowest-energy products of mixtures of solids, 0 K (calculated)

Ce2O3 + Eu: no products of lower energy found
RuF3 + Fe → Ru + FeF3   -3.73 ± 0.1 eV
PbF4 + BaF2 → BaPbF6   -0.88 ± 0.06 eV
TaF5 + BiF3: no products of lower energy found
Ho2Te3 + Ag: no products of lower energy found
2 HgO + Pu → 2 Hg + PuO2   -8.96 ± 0.1 eV


Rb2O + B2O3 = 2 RbBO2
Formation energies (eV): Rb2O -3.36; B2O3 -13.42; RbBO2 -10.22.
ΔE = 2×(-10.22) − 1×(-3.36) − 1×(-13.42) = -3.66 ± 0.13 eV

ScN + NdN: no products of lower energy found

Er2Te3 + Ru: no products of lower energy found


TiCl4 + Pd: no products of lower energy found

2 EuF2 + FeF2 → Fe + 2 EuF3
Formation energies (eV): EuF2 -12.49; FeF2 -7.40; Fe 0.00; EuF3 -16.67.
ΔE = 1×(0.00) + 2×(-16.67) − 2×(-12.49) − 1×(-7.40) = -0.96 ± 0.18 eV


BeI2 + Pb: no products of lower energy found

3 RbF + Mg ⟶ 2 Rb + RbMgF3
Formation energies (eV): RbF -5.779; Mg 0.000; Rb 0.000; RbMgF3 -17.923.
ΔE = 2×(0.000) + 1×(-17.923) − 3×(-5.779) − 1×(0.000) ≈ -0.59 ± 0.14 eV

MoCl4 + VCl5 ⟶ MoCl6 + VCl3
Formation energies (eV): MoCl4 -4.795; VCl5 -6.212; MoCl6 -5.414; VCl3 -6.119.
ΔE = 1×(-5.414) + 1×(-6.119) − 1×(-4.795) − 1×(-6.212) ≈ -0.53 ± 0.08 eV

NaBr + YBr3: no products of lower energy found

FeCl2 + Mo: no products of lower energy found

28 GeF2 + 3 Re ⟶ 7 Ge3F8 + Re3Ge7
Formation energies (eV): GeF2 -6.4927; Re 0.0000; Ge3F8 -26.2516; Re3Ge7 -0.1751.
ΔE = 7×(-26.2516) + 1×(-0.1751) − 28×(-6.4927) − 3×(0.0000) ≈ -2.14 ± 0.8 eV

16 Cr2Te3 + 24 Pu ⟶ 23 Cr + 3 Cr3Te4 + 12 Pu2Te3
Formation energies (eV): Cr2Te3 -1.770; Pu 0.000; Cr 0.000; Cr3Te4 -2.389; Pu2Te3 -7.236.
ΔE = 23×(0.000) + 3×(-2.389) + 12×(-7.236) − 16×(-1.770) − 24×(0.000) ≈ -65.68 ± 1.5 eV

MoF6 + SnF4: no products of lower energy found


ScCl3 + UCl6: no products of lower energy found
FeS + Ba -> Fe + BaS   -3.98 ± 0.1 eV
ZnO + Au: no products of lower energy found
Tb2Se3 + W: no products of lower energy found
YbBr3 + CoBr2: no products of lower energy found
Tb2O3 + 2 TiO2 -> Tb2Ti2O7   -1.15 ± 0.18 eV
3 RuF4 + 4 Sm -> 3 Ru + 4 SmF3   -45.49 ± 0.4 eV
In2Se3 + Nd2Se3: no products of lower energy found


SnCl4 + LaCl3: no products of lower energy found
GeF2 + Cd → Ge + CdF2   -79 ± 8 kJ/mol
BF3 + 3 Li → B + 3 LiF   -690 ± 13 kJ/mol
7 Tb2O3 + Tc2O7 → 2 Tb7O12 + 2 TcO2   -348 ± 60 kJ/mol
DyN + Lu → Dy + LuN   -26 ± 20 kJ/mol
5 Rh2Se3 + 10 Bi → Bi2Se3 + 2 RhSe2 + 8 BiRhSe   -328 ± 130 kJ/mol
6 NbBr5 + 10 Tl → Nb3Br8 + 3 NbBr4 + 10 TlBr   -1037 ± 80 kJ/mol
SiF4 + PdF4: no products of lower energy found
MoCl6 + 3 Fe → Mo + 3 FeCl2   -514 ± 19 kJ/mol
RbBr + Ga: no products of lower energy found

-----

# Crystal structures (calculated, ±0.05 eV/atom)

EuCo2Ge2
Space group I4/mmm (No. 139), 10 atoms in the conventional cell
Cell: a = 4.000 Å, c = 10.430 Å
Eu ×2 at 0.0000 0.0000 0.0000; neighbours 10 Ge at 3.15–3.83 Å, 8 Co at 3.29 Å, 4 Eu at 4.00 Å
Co ×4 at 0.0000 0.5000 0.2500; neighbours 4 Ge at 2.35 Å, 4 Co at 2.83 Å, 4 Eu at 3.29 Å
Ge ×4 at 0.0000 0.0000 0.3677; neighbours 4 Co at 2.35 Å, 1 Ge at 2.76 Å, 5 Eu at 3.15–3.83 Å
Volume 83.5 Å³ per formula unit, formation energy -0.533 eV/atom
Same arrangement of atoms: PrRh2Si2, NdCo2As2, BaRu2Sb2, TmCo2Si2

LiCoEu2O4
Space group Imm2 (No. 44), 16 atoms in the conventional cell
Cell: a = 3.372 Å, b = 3.439 Å, c = 17.634 Å
Li ×2 at 0.0000 0.5000 0.5009; neighbours 4 O at 1.95–1.98 Å
Eu ×2 at 0.5000 0.0000 0.1702; neighbours 7 O at 2.47–2.69 Å
Eu ×2 at 0.0000 0.5000 0.3291; neighbours 7 O at 2.24–2.61 Å